Guidelines for Long Term Fuel Storage of Diesel and Storage Tanks
(simulation data from elsewhere)
____________
## Relaxed crystal structure (computed, ±0.7 kcal/mol per atom)

Ba2CuGe2O7
Space group P-42_1m (No. 113), 24 atoms in the conventional cell
Cell: a = 8.455 Å, c = 5.409 Å
Ba ×4 at 0.6662 0.1662 0.9925; neighbours 8 O at 2.66–3.04 Å
Cu ×2 at 0.0000 0.0000 0.5000; neighbours 4 O at 1.94 Å
Ge ×4 at 0.8614 0.3614 0.5270; neighbours 4 O at 1.72–1.79 Å
O ×8 at 0.6857 0.4190 0.6701; neighbours 1 Ge at 1.74 Å, 1 Cu at 1.94 Å, 2 Ba at 2.76–3.04 Å
O ×4 at 0.8661 0.3661 0.2094; neighbours 1 Ge at 1.72 Å, 3 Ba at 2.66–2.78 Å
O ×2 at 0.0000 0.5000 0.6535; neighbours 2 Ge at 1.79 Å, 2 Ba at 2.76 Å
Volume 193.3 Å³ per formula unit, formation energy −646 kcal/mol
Same arrangement of atoms: Eu2MnSi2O7, K2CoV2O7, Sr2MgGe2O7, Ba2CoSi2O7

* * *

Crystal structures (computed, machine-learned potential, ±5 kJ/mol per atom)

### MgZn2Mo3O8
Space group P1 (No. 1), 14 atoms in the conventional cell
Cell: a = 5.058 Å, b = 5.757 Å, c = 6.399 Å, α = 115.79 °, β = 110.21 °, γ = 93.87 °
Mg ×1; neighbours 5 O at 1.99–2.12 Å
Zn ×1; neighbours 5 O at 1.93–2.12 Å
Zn ×1; neighbours 4 O at 1.87–2.13 Å
Mo ×1; neighbours 6 O at 1.95–2.26 Å, 2 Mo at 2.52 Å
Mo ×1; neighbours 6 O at 2.03–2.12 Å, 2 Mo at 2.52 Å
Mo ×1; neighbours 6 O at 2.03–2.15 Å, 2 Mo at 2.52 Å
O ×1; neighbours 1 Zn at 1.93 Å, 1 Mg at 2.12 Å, 2 Mo at 2.12–2.15 Å
O ×1; neighbours 1 Zn at 2.02 Å, 1 Mg at 2.06 Å, 2 Mo at 2.06–2.11 Å
O ×1; neighbours 1 Mg at 2.03 Å, 3 Mo at 2.06–2.26 Å
O ×1; neighbours 3 Mo at 2.09 Å, 1 Mg at 2.10 Å, 1 Zn at 2.13 Å
O ×1; neighbours 1 Mg at 1.99 Å, 2 Mo at 2.12 Å, 1 Zn at 2.12 Å
O ×1; neighbours 1 Zn at 1.93 Å, 2 Mo at 1.95–2.03 Å
O ×1; neighbours 2 Zn at 1.87–2.01 Å, 2 Mo at 2.03 Å
O ×1; neighbours 2 Zn at 1.96–2.10 Å, 2 Mo at 2.06–2.08 Å
Volume 152.1 Å³ per formula unit, formation energy -2606 kJ/mol

---

### CsMo3Br3Cl4
Space group P31c (No. 159), 44 atoms in the conventional cell
Cell: a = 9.962 Å, c = 14.607 Å
Cs ×2; neighbours 6 Br at 3.53 Å, 6 Cl at 4.34–4.49 Å
Cs ×2; neighbours 8 Cl at 3.73–4.33 Å, 6 Br at 3.84–3.86 Å
Mo ×6; neighbours 4 Cl at 2.45–2.48 Å, 1 Br at 2.58 Å, 4 Mo at 2.59–2.61 Å
Mo ×6; neighbours 4 Cl at 2.45–2.48 Å, 1 Br at 2.58 Å, 4 Mo at 2.59–2.61 Å
Br ×6; neighbours 1 Mo at 2.58 Å, 2 Cs at 3.53–3.84 Å
Br ×6; neighbours 1 Mo at 2.58 Å, 2 Cs at 3.54–3.86 Å
Cl ×2; neighbours 3 Mo at 2.45 Å, 1 Cs at 4.29 Å
Cl ×6; neighbours 3 Mo at 2.46–2.48 Å, 2 Cs at 3.73–4.49 Å
Cl ×6; neighbours 3 Mo at 2.46–2.48 Å, 2 Cs at 3.78–4.34 Å
Cl ×2; neighbours 3 Mo at 2.45 Å, 1 Cs at 4.33 Å
Volume 313.9 Å³ per formula unit, formation energy -1251 kJ/mol

---

### US2O17
Space group P1 (No. 1), 40 atoms in the conventional cell
Cell: a = 7.805 Å, b = 8.228 Å, c = 10.135 Å, α = 91.00 °, β = 90.00 °, γ = 90.85 °
U ×1; neighbours 8 O at 1.77–2.95 Å
U ×1; neighbours 9 O at 1.77–3.27 Å
S ×1; neighbours 4 O at 1.42–1.51 Å
S ×1; neighbours 4 O at 1.42–1.50 Å
S ×1; neighbours 4 O at 1.42–1.51 Å
S ×1; neighbours 4 O at 1.42–1.51 Å
O ×1; neighbours 1 U at 1.80 Å
O ×1; neighbours 1 U at 1.80 Å
O ×1; neighbours 1 U at 1.79 Å
O ×1; neighbours 1 U at 1.79 Å
O ×1; neighbours 2 O at 1.26–1.27 Å
O ×1; neighbours 2 O at 1.26 Å, 1 U at 3.27 Å
O ×1; neighbours 1 U at 2.54 Å
O ×1; neighbours 1 U at 2.54 Å
O ×1; neighbours 1 O at 1.21 Å
O ×1; neighbours 1 O at 1.21 Å
O ×1; neighbours 1 O at 1.21 Å
O ×1; neighbours 1 O at 1.21 Å
O ×1; neighbours 1 U at 1.77 Å
O ×1; neighbours 1 U at 1.77 Å
O ×1; neighbours 1 S at 1.51 Å, 1 U at 2.25 Å
O ×1; neighbours 1 S at 1.50 Å, 1 U at 2.26 Å
____________
Fuel prices have faced severe fluctuation in recent times, causing governments and stakeholders to analyze their methodologies about storing fuels. Fuel storage also saw a rise in the storage amounts. This change arose several concerns. How long can you store fuel? How do you resolve chemical instability? How do you prevent microbial activity? What are the appropriate regulations? We look at the answers to such concerns.
- How Long Can Be Diesel Fuel Be Stored? Storage life differs from fuel to fuel – diesel has a different life than ethanol and biodiesel blends. Additionally, storage life is also dependent on certain conditions. The ideal conditions for storing diesel fuel include keeping fuel dry and at a cool temperature (below 70 degrees Fahrenheit). Such conditions ensure storage life between six to twelve months. To extend fuel life beyond twelve months, fuel stabilizers are required.
- Storage Tank Maintenance Regulations. A properly maintained Fuel Storage Tank carries several benefits, the most significant being the prevention of water contamination. Above ground, tanks have open tops which allow rainwater to contaminate the fuel stored. The key strategy to prevent water condensation accumulation in fuel is to minimize the space in the tank. The amount of space needed is dependent on the tank configuration and expansion of fuel based, on its volume. The critical aspect is the maintenance of the structural integrity of the tank.
- Storage Tank Regulations. Storage tank regulations are specially devised to regulate and prevent any adverse impacts on human health or the environment, in case of any damaged or improperly maintained tank. Regulations differ from state to state and types of tanks (under or above ground). Technically, underground tanks are tanks with 10% or more of the structure underground. State regulations include the safety, training, and educating of the workforce, starting from the top management to Class C workers with certified courses like Illinois UST Class C Training. Regulations of leak prevention and corrosion problems differ from state to state. Any storage facility needs careful analysis of the requirements and regulations to ascertain their Return on Investment on such a venture.
- How to Control Stored Fuel Diesel Stability? Microbial activity hinders diesel fuel feasibility as bacteria growth shortens the fuel’s storage life. Biocides and diesel fuel stability treatments are proven methods that prevent the growth of diesel fuel bacteria by eliminating them through biocides.
- Biocides have risen in importance to become an essential part of fuel storage facilities. The primary reason behind this rise is that the introduction of the removal of sulfur for ULSD (Ultra low sulfur diesel) makes fuel a lot more vulnerable to microbial activity than what it used to be. Storage fuel stability targets two reactions: Oxidation reactions and acid-base reactions.
- Oxidation, as the name illustrates, is what happens when fuel is exposed to oxygen. Oxygen interacts with pre-existing ‘reactive components’ in the fuel. A chain reaction sets off, which reacts in turning the previously healthy molecules in the fuel to unstable reactive molecules. Anti-oxidants are introduced in the fuel to counter this. Anti-oxidants are effective in disrupting the chain reactions that turn stable molecules into unstable molecules. This prevents oxidation from occurring again.
- Fuel stability treatments affect acid-base reactions the same way. The treatment involves reacting with acid precursors to stop them from reacting further with other fuel agents. This is particularly important in the cases when fuel has been exposed to certain metals, e.g., iron and copper. Fuel exposed to such metals takes as little as a minute to catalyze or ‘accelerate’ such harmful reactions to the fuel. An antioxidant stabilizer, which contains a metal deactivator, is used to blunt and nullify this problem.
- Biofilms. However, the efficiency of biocides and storage fuel stability treatments are subject to the presence of biofilms. Biofilms are the biological mass produced by organisms present in the diesel fuel storage tank. The mass of such microorganisms can significantly affect how quickly and efficiently a biocide can eliminate or ‘kill’ a microbe present in the diesel fuel.
- Biocides have risen in importance to become an essential part of fuel storage facilities. The primary reason behind this rise is that the introduction of the removal of sulfur for ULSD (Ultra low sulfur diesel) makes fuel a lot more vulnerable to microbial activity than what it used to be. Storage fuel stability targets two reactions: Oxidation reactions and acid-base reactions.
In a fuel storage tank system, the tank can be re-infected by microbes even after treatment, in case biofilm is present. The solution is to break down the biofilm to enable biocides to penetrate and eliminate the microbial organisms. Depending upon the severity of the biofilm, the storage tank might have to undergo an entire mechanical cleaning to eradicate the presence of biofilms.